Welcome to Pelvic Physical Therapy
Pain and other disorders of the pelvis can be embarrassing and socially isolating for women, men, and children. When referred to physical therapy for “pelvic rehabilitation” oftentimes women (and men) are scared, surprised, and confused as to what a physical therapist can do to assist in improving their overall condition.
The purpose of the information discussed below is to give you some general information on Pelvic Physical Therapy as well as tell you what the first Pelvic PT visit will be like! This post is specifically geared toward women. (Check out these links for what to expect for men and children).
What to Expect During Your First Visit
First you will sit down with the Physical Therapist and talk about what brought you to Pelvic Physical Therapy. This is a great opportunity to tell “your story” about your complaint or condition. The Physical Therapist will then ask questions about your symptoms and medical history. The purpose of this questioning is to obtain as much pertinent information about your condition so she is best able to determine the appropriate treatment approach and interventions to get you better.
Next, the Physical Therapist will then examine your sitting and standing posture, how you move, and how you walk. The way you hold your body and move your body may affect your symptoms in the pelvic floor/pelvic girdle region. She will assess your hips, low back, abdominals and pelvic girdle—paying special attention to alignment, range of motion, strength, muscle tension, and mechanics. Dysfunction at the hips, pelvis, low back, and abdominal region can contribute to pelvic floor dysfunction.
Next, depending on your chief complaint, an internal pelvic assessment may be indicated. Let me preface this by saying—not everyone needs or gets an internal evaluation on the first visit! There are some diagnoses that do not require an internal evaluation or are contraindicated (i.e.-pregnancy, immediately post-surgery, shoulder pain, etc.). Some patients may not need an internal evaluation for their diagnosis (ie- Pubic Symphysis Dysfunction or Back Pain in Pregnancy) and a land/aquatic physical therapy approach is more appropriate (see Aquatic Physical Therapy for the Pregnant Patient Blog Post). There are even instances when patients who are referred for significant pain may be unable to tolerate an internal assessment on the first visit. Thus, the internal pelvic floor evaluation will only be performed with your informed consent and will be dictated individually by the patient's discomfort/pain level and tolerance.
What to Expect During an Internal Evaluation
Let me start off by stating that an internal evaluation of the pelvic floor is MUCH different than a gynecology examination. You are NOT placed in stirrups and we do NOT use a speculum for the internal assessment. These can be scary and uncomfortable to women specifically if you are seeking treatment for pain. The internal assessment will take place in a private room on a high-low mat–much like those that are used if you were getting a massage. The Physical Therapist will show you a model of the pelvis and pelvic floor muscles and describe first how the internal assessment will take place. She will then get your consent to proceed and give you an opportunity to ask questions before starting.
The Physical Therapist will then step out of the room and have you remove your clothing from the waist below, cover yourself up with a sheet, and sit on the treatment mat. You will have the choice of using a hand-held mirror or looking at a pelvic model so that you can follow along with the examination if you prefer. Your Physical Therapist will explain the “pelvic clock” so that you can have a reference of which area she will be assessing during the internal and external examination. The Physical Therapist will first start with an external observation of the pelvic and vulvar region. She will palpate externally for bony landmarks and pelvic floor muscles to feel for tightness as well as map out your area of pain/discomfort. She will visually observe the perineum region and have you contract your pelvic floor muscles, relax, and bulge or push out to assess your coordination.
The internal component of the evaluation will then proceed depending on tolerance to external assessment. The Physical Therapist will palpate the pelvic floor muscle layers internally using her finger and assess length, tension, ability to contract/relax, as well as map out pain internally. Again, the Physical Therapist will make reference to the “pelvic clock” to guide you through the internal assessment. If indicated, the Physical Therapist may also assess for a prolapse as well as grade the strength of your pelvic floor muscles. The Physical Therapist will then step out of the room and allow you to get dressed and use the restroom if desired.
When you are ready, the physical therapist will discuss what she found through her assessment as well as how physical therapy may or may not help you. You will discuss your goals for physical therapy and the therapist will give you information on typical interventions used, length of sessions, as well as answer any questions you have. The Physical Therapist may then give you “homework” for your first visit that will be tailored to your assessment findings, chief complaint, and learning style.
The most important thing to understand is that you run the evaluation. You have the choice to proceed or terminate at any time. The Physical Therapist can get a lot of information from an external exam and she does not have to do an internal exam if you choose to not undergo this part of the evaluation on the first day. You are always free to ask your therapist if you have any questions before, during, or after your Pelvic Physical Therapy examination.
Check out additional pages for "What to Expect Visit #1: Men" and "What to Expect Visit #1: Children."
Ready to Schedule?
Pasted in at this point: numbers from a calculation
Crystal structures (calculated, from a machine-learned potential, ±0.05 eV per atom)

### KNdZrTiO6
Space group F-43m (No. 216), 40 atoms in the conventional cell
Cell: a = 7.964 Å
K ×4 at 0.0000 0.5000 0.5000; neighbours 12 O at 2.82 Å
Nd ×4 at 0.0000 0.0000 0.5000; neighbours 12 O at 2.82 Å
Zr ×4 at 0.2500 0.2500 0.2500; neighbours 6 O at 2.05 Å
Ti ×4 at 0.2500 0.2500 0.7500; neighbours 6 O at 1.93 Å
O ×24 at 0.9925 0.2500 0.2500; neighbours 1 Ti at 1.93 Å, 1 Zr at 2.05 Å, 2 Nd at 2.82 Å, 2 K at 2.82 Å
Volume 126.3 Å³ per formula unit, formation energy -33.00 eV per formula unit
Same arrangement of atoms: SrFeSnNbO6, NaBaEuFeO6, BaSrHfSnO6, BaCaHfNbO6

### SrEuZr4O12
Space group P1 (No. 1), 18 atoms in the conventional cell
Cell: a = 5.484 Å, b = 6.081 Å, c = 7.983 Å, α = 90.77 °, β = 90.28 °, γ = 92.28 °
Sr ×1 at 0.0089 0.9141 0.5029; neighbours 9 O at 2.42–3.13 Å
Eu ×1 at 0.5168 0.5954 0.9910; neighbours 8 O at 2.28–2.58 Å
Zr ×1 at 0.0018 0.4514 0.2526; neighbours 6 O at 1.99–2.36 Å
Zr ×1 at 0.0194 0.4666 0.7456; neighbours 6 O at 1.99–2.33 Å
Zr ×1 at 0.4919 0.0374 0.7531; neighbours 6 O at 1.99–2.31 Å
Zr ×1 at 0.4920 0.0522 0.2488; neighbours 6 O at 1.99–2.37 Å
O ×1 at 0.2974 0.7144 0.2607; neighbours 2 Zr at 2.23–2.28 Å, 1 Eu at 2.58 Å, 1 Sr at 2.80 Å
O ×1 at 0.6605 0.3417 0.1945; neighbours 2 Zr at 2.01 Å, 1 Eu at 2.41 Å
O ×1 at 0.6836 0.3276 0.8080; neighbours 2 Zr at 2.06 Å, 1 Eu at 2.38 Å
O ×1 at 0.3090 0.7147 0.7402; neighbours 2 Zr at 2.15–2.17 Å, 1 Eu at 2.43 Å, 1 Sr at 2.82 Å
O ×1 at 0.7831 0.7754 0.2229; neighbours 2 Zr at 2.36 Å, 1 Eu at 2.56 Å, 1 Sr at 2.66 Å
O ×1 at 0.1605 0.1669 0.2835; neighbours 2 Zr at 1.99 Å, 1 Sr at 2.47 Å
O ×1 at 0.1773 0.1799 0.7146; neighbours 2 Zr at 1.99 Å, 1 Sr at 2.47 Å
O ×1 at 0.7822 0.7732 0.7761; neighbours 2 Zr at 2.31 Å, 1 Eu at 2.49 Å, 1 Sr at 2.65 Å
O ×1 at 0.1075 0.5014 0.0071; neighbours 2 Zr at 2.07–2.15 Å, 1 Eu at 2.30 Å
O ×1 at 0.9664 0.5157 0.4983; neighbours 2 Zr at 2.01–2.02 Å, 1 Sr at 2.42 Å
O ×1 at 0.4743 0.9662 0.0040; neighbours 2 Zr at 2.02–2.06 Å, 1 Eu at 2.28 Å
O ×1 at 0.5730 0.0116 0.4964; neighbours 2 Zr at 2.04–2.10 Å, 2 Sr at 2.49–3.13 Å
Volume 266.0 Å³ per formula unit, formation energy -55.11 eV per formula unit

### Tb2Zr2O7
Space group Fd-3m (No. 227), 88 atoms in the conventional cell, origin choice 2
Cell: a = 10.486 Å
Tb ×16 at 0.0000 0.0000 0.5000; neighbours 8 O at 2.27–2.50 Å
Zr ×16 at 0.7500 0.7500 0.0000; neighbours 6 O at 2.08 Å
O ×8 at 0.8750 0.8750 0.3750; neighbours 4 Tb at 2.27 Å
O ×48 at 0.1607 0.8750 0.3750; neighbours 2 Zr at 2.08 Å, 2 Tb at 2.50 Å
Volume 144.1 Å³ per formula unit, formation energy -42.10 eV per formula unit
Same arrangement of atoms: Eu2Hf2O7, Nd2Sn2O7, Y2Pt2Se7, Y2Ge2O7

### Sc2CuHg
Space group Imm2 (No. 44), 8 atoms in the conventional cell
Cell: a = 3.446 Å, b = 7.996 Å, c = 5.896 Å
Sc ×4 at 0.0000 0.7030 0.8286; neighbours 3 Cu at 2.72–2.87 Å, 3 Hg at 2.93–2.98 Å, 7 Sc at 3.25–3.50 Å
Cu ×2 at 0.5000 0.5000 0.6006; neighbours 6 Sc at 2.72–2.87 Å, 2 Hg at 2.73 Å
Hg ×2 at 0.0000 0.5000 0.2423; neighbours 2 Cu at 2.73 Å, 6 Sc at 2.93–2.98 Å
Volume 81.2 Å³ per formula unit, formation energy -0.80 eV per formula unit

---

Crystal structures (±0.07 eV/atom)

### Mo2H26C8N2O5F6
Space group Pca2_1 (No. 29), 196 atoms in the conventional cell
Cell: a = 10.681 Å, b = 13.534 Å, c = 11.796 Å
Mo ×4 at 0.9561 0.2146 0.2536
Mo ×4 at 0.5723 0.2822 0.2440
H ×4 at 0.4238 0.4717 0.1126
H ×4 at 0.6392 0.6618 0.0462
The article goes on here.
We are here to help with your pelvic concerns. Do you have additional questions that were not answered? Are you ready to schedule? Have insurance questions? Feel free to contact us for more information.